'''
**Bond dissociation enthalpy by substituent, calculated (isolated molecules, 298.15 K, ±0.5 kcal/mol)**

| substituent | molecule | product | bond dissociation enthalpy (kcal/mol) |
| --- | --- | --- | --- |
| 4-methylphenyl | Cc1ccc(N2CCN=N2)cc1 | Cc1ccc(N2[CH]CN=N2)cc1 + [H] | 89.5 |
| tert-butyl | CC(C)(C)N1CCN=N1 | CC(C)(C)N1[CH]CN=N1 + [H] | 89.6 |
| 2-oxopropyl | CC(=O)CN1CCN=N1 | CC(=O)CN1[CH]CN=N1 + [H] | 89.8 |
| 2-hydroxyethyl | OCCN1CCN=N1 | OCCN1[CH]CN=N1 + [H] | 89.9 |
| 2-thienyl | c1csc(N2CCN=N2)c1 | [CH]1CN=NN1c1cccs1 + [H] | 90.2 |
| allyl | C=CCN1CCN=N1 | C=CCN1[CH]CN=N1 + [H] | 90.2 |
| 4-nitrophenyl | O=[N+]([O-])c1ccc(N2CCN=N2)cc1 | O=[N+]([O-])c1ccc(N2[CH]CN=N2)cc1 + [H] | 90.3 |
| 2-furyl | c1coc(N2CCN=N2)c1 | [CH]1CN=NN1c1ccco1 + [H] | 90.4 |
| carbamoyl | NC(=O)N1CCN=N1 | NC(=O)N1[CH]CN=N1 + [H] | 92.0 |
| chloromethyl | ClCN1CCN=N1 | ClCN1[CH]CN=N1 + [H] | 92.9 |
| acetoxy | CC(=O)ON1CCN=N1 | CC(=O)ON1[CH]CN=N1 + [H] | 95.3 |
| phenoxy | c1ccc(ON2CCN=N2)cc1 | [CH]1CN=NN1Oc1ccccc1 + [H] | 95.9 |

| substituent | molecule | product | bond dissociation enthalpy (kcal/mol) |
| --- | --- | --- | --- |
| phenyl | O=[N+]([O-])c1cc(-c2ccccc2)on1 | O=[N+]([O-])c1[c]c(-c2ccccc2)on1 + [H] | 123.4 |
| tert-butyl | CC(C)(C)c1cc([N+](=O)[O-])no1 | CC(C)(C)c1[c]c([N+](=O)[O-])no1 + [H] | 123.4 |
| isopropyl | CC(C)c1cc([N+](=O)[O-])no1 | CC(C)c1[c]c([N+](=O)[O-])no1 + [H] | 123.5 |
| ethyl | CCc1cc([N+](=O)[O-])no1 | CCc1[c]c([N+](=O)[O-])no1 + [H] | 123.6 |
| vinyl | C=Cc1cc([N+](=O)[O-])no1 | C=Cc1[c]c([N+](=O)[O-])no1 + [H] | 123.7 |
| methoxy | COc1cc([N+](=O)[O-])no1 | COc1[c]c([N+](=O)[O-])no1 + [H] | 124.1 |
| hydroxymethyl | O=[N+]([O-])c1cc(CO)on1 | O=[N+]([O-])c1[c]c(CO)on1 + [H] | 124.3 |
| bromo | O=[N+]([O-])c1cc(Br)on1 | O=[N+]([O-])c1[c]c(Br)on1 + [H] | 124.7 |
| acetyl | CC(=O)c1cc([N+](=O)[O-])no1 | CC(=O)c1[c]c([N+](=O)[O-])no1 + [H] | 124.9 |
| trifluoromethyl | O=[N+]([O-])c1cc(C(F)(F)F)on1 | O=[N+]([O-])c1[c]c(C(F)(F)F)on1 + [H] | 125.1 |
| carbamoyl | NC(=O)c1cc([N+](=O)[O-])no1 | NC(=O)c1[c]c([N+](=O)[O-])no1 + [H] | 125.2 |
| nitro | O=[N+]([O-])c1cc([N+](=O)[O-])on1 | O=[N+]([O-])c1[c]c([N+](=O)[O-])on1 + [H] | 125.8 |
'''

How many lines further up contain "ON1"?

1

Sunday, October 19, 2008

Joba Arrested on DUI Charge

From the NY Daily News:

Yankees pitcher Joba Chamberlain was arrested early Saturday morning in Nebraska for driving under the influence of alcohol, the state patrol said.

The 23-year-old starter - with a wholesome reputation - was driving southbound on Highway 77 in Lincoln, Neb., his hometown, at 1 a.m. when a trooper pulled over his dark-colored 2006 BMW for speeding, said Deb Collins, a spokeswoman for the Nebraska State Patrol.

The trooper detected the smell of alcohol on the Yankee's breath and saw an open container of alcohol on the front passenger's seat. Chamberlain was given a preliminary Breathalyzer test on the scene and was then taken to the Cornhusker Place, an emergency detox center in Lincoln, where the area's drunken drivers spend the night.

He was given another Breathalyzer test there, but the results were unavailable Saturday night, Collins said.

Chamberlain was "lodged" on charges of driving while under the influence, having an open container in his car and speeding. He will most likely be arraigned tomorrow, Collins said.

The team, as well as his father Harlan had no comment, but I do:

Way to go idiot. This is just what the Yankees needed right now - some idiot kid getting into trouble because he can't handle his booze. Get your head together Joba. You're a Yankee now, ACT LIKE IT.

I guess we're all just lucky he didn't kill anybody.


  1. He screwed up. People are allowed to make mistakes. Let's move on.

  2. dumb move. he could have just ruined his life; and put the yankees organization in a tough spot. we're relying on him heavily.

  3. Mateo,

    I agree that we should move on from this, but Joba is showing a real lack of judgment. It's disappointing. It could have been a lot worse, he could have hurt himself or someone else.

  4. I agree Greg. But he's young and bad judgement often comes with youth. The real test is will he learn from it. Unless I see a pattern, I like to give people the benefit of the doubt.

  5. "The real test is will he learn from it."

    Very true.

  6. If you watched that 90 minute interview show with Michael Kay and Joba (I forget the name) on YES earlier this year, you'll see that Joba had to grow up and mature quickly. In many ways Joba is very mature, and in other ways, based on my observations, he's still just a kid.

    What he did here was a typical stupid kid move. Joba probably grew up with fairly strict rules, and now that he's become a major leaguer, I don't want to say it's gone to his head, but you get a sense of invincibility that comes with "freedom." Joba wasn't smart enough to keep himself in check.

    I'm fairly certain that he will learn from this, and I'm betting he knows it was a huge mistake. Harlan should lay the smack down.

    Please get your act together Joba, we don't need this garbage as a distraction, let alone the way more important issue that you could have killed yourself or someone else. Sheesh.

  7. i make about 1/10th of what joba makes per year and i never find myself in a situation where i cant find a ride home or afford a cab. all his endorsements and charitys should be rescinded.

    welcome to the ranks of yankees such as steve howe and dwight gooden, Joba.

  8. As I said in the other post, and here we go....

